GAC Launches Online Testing System to Assess Performance of its Staff, Customs Brokers


The General Authority of Customs (GAC) in the State of Qatar, represented by Information Technology (IT) Department and Customs Training Center, has launched an online test system, aiming to automate tests through which the performance of GAC staffs and customs brokers affiliated with customs clearance companies in many customs areas and specialties is assessed.

Dr. Ahmed Bukarbal, Chief of curriculum and training impact assessment section, has said that the system has been established because of the need for a precise mechanism to conduct required tests in assessing staffs and ensure their preparedness and their knowledge of their work rules and duties as intended. He explained that IT Department was collaborated with in order to establish the system on outstanding technical basis accepting continued development, since the database of the online test system is fed with hundreds of questions and answers that are prepared by experts of the Customs Training Center.

He added that the system has been precisely tested so that it will be effective in the assessment process of targeted segments. The system has proved great potential to determine the level of staffs and customs brokers who are examinees, and among the most important features of the system is the random selection of questions from its database to ensure integrity when the distribution of questions among examinees, as he said.

Mr. Jumaah Mitib Al Nuaimi, Chief of customs brokers section at Customs Affairs Department, said that establishing the system has had an important role in conducting tests of customs brokers online after those tests had been conducted as paper-based tests over the past years. He noted the importance of these tests on which they are relied when verifying the extent of customs brokers understanding work rules and the quality of applying customs procedures and ensuring the best workflow, thus supporting the easy and smooth releases of goods at the State's ports of entry.

Next comes simulation data. The page continues afterwards.
'''
# Computed reaction thermochemistry (gas phase, 298.15 K, ±0.03 eV)

| reaction | ΔH (eV) | Gibbs energy of reaction (eV) |
| --- | --- | --- |
| CC(=O)N1CCC(CO)CC1 + ClCl (chlorine) → CC(=O)N1CCC(CO)CC1Cl + Cl (hydrogen chloride) | -1.313 | -1.282 |
| CC(=O)N1CCC(CO)CC1 → C=C1CCN(C(C)=O)CC1 + O (water) | 0.297 | -0.184 |
| CC(=O)N1CCC(Cl)CC1 + ClCl (chlorine) → CC(=O)N1CCC(Cl)(Cl)CC1 + Cl (hydrogen chloride) | -1.251 | -1.212 |
| CC(=O)N1CCC(Cl)CC1 + C (methane) → CC (ethane) + O=CN1CCC(Cl)CC1 | 0.281 | 0.241 |
| CC(=O)N1CCC(S)CC1 + C (methane) → CC (ethane) + O=CN1CCC(S)CC1 | 0.279 | 0.239 |
| CC(=O)N1CCC(S)CC1 + ClCl (chlorine) → O=C(CCl)N1CCC(S)CC1 + Cl (hydrogen chloride) | -1.095 | -1.064 |
| CC(=O)N1CCCCC1 + C (methane) → CC (ethane) + O=CN1CCCCC1 | 0.269 | 0.230 |
| CC(=O)N1CCCCC1 + ClCl (chlorine) → CC(=O)N1CCCC(Cl)C1 + Cl (hydrogen chloride) | -1.370 | -1.346 |
| CC(=O)NC1CCN(Br)CC1 + O (water) → CC(=O)O (acetic acid) + NC1CCN(Br)CC1 | 0.235 | 0.188 |
| CC(=O)NC1CCN(Br)CC1 + ClCl (chlorine) → O=C(CCl)NC1CCN(Br)CC1 + Cl (hydrogen chloride) | -1.154 | -1.081 |
| CC(=O)NC1CCN(C(C)(C)C)CC1 + O (water) → CC(=O)O (acetic acid) + CC(C)(C)N1CCC(N)CC1 | 0.252 | 0.202 |
| CC(=O)NC1CCN(C(C)(C)C)CC1 + ClCl (chlorine) → CC(C)(C)N1CCC(NC(=O)CCl)CC1 + Cl (hydrogen chloride) | -1.189 | -1.127 |
'''

He pointed out that the customs brokers section has had an important and continuing role in feeding the system with data of customs clearance companies and names of customs brokers affiliated with each company.

Mr. Ali Jad, affiliated with IT Department, said that the system relies on modern technology in facilitating test process precisely and quickly, with being consistent with all computers and tablets. He explained that the system calculates start and end time and remaining time of test online, as well as calculating result immediately after finishing test, then reviewing result by specialists and sending texting messages providing results.

He added that the program is also marked by having the potential to prepare individual or total reports on tests in order to be helpful for a decision maker to know general level of examinees as well as strengths and weaknesses in accordance with customs fields listed in topics of tests.

Source: Government of Qatar